Page 52 of Stolen Heart

"That is a good plan."

"We'll try that first. I will need to watch her all the time to see when she leaves, so I may follow."

"You must be careful, although she's a woman, she lies and can deceive you. Do not trust her no matter what she says."

"I don't think me confronting her personally would be believable."

"She might confront you, if she spots you or thinks you are tricking her." Sasha told him. "She might even try to seduce you if she got close enough."

"What would she gain doing that?"

Calculated conformers (gas phase, atoms numbered as in the SMILES, hydrogens last, ±0.004 eV)

FC(F)[C@H]1CC[C@@H]2NCCC[C@@H]21:

conformer	shape	relative energy (eV)
1	F1-C2-C4-C5 -177°; C6 on C7 equatorial; C4 on C12 axial	0.000
2	F1-C2-C4-C5 -65°; C6 on C7 axial; C4 on C12 equatorial	0.035
3	F1-C2-C4-C5 62°	0.107
4	F1-C2-C4-C5 61°	0.141
5	F1-C2-C4-C5 60°	0.163

CN(C)C=C=CC#N:

conformer	shape	relative energy (eV)
1	C1-N2-C4-C5 9°	0.000
2	C1-N2-C4-C5 143°	0.002

CC(C)[C@]1(C)CN[C@@H](OCO)[C@H]1C:

conformer	shape	relative energy (eV)
1	C1-C2-C4-C5 171°; N7-C8-O9-C10 -62°; C8-O9-C10-O11 81°; O9-C10-O11-H30 -59°; hydrogen bond O11-H···N7 2.04 Å	0.000
2	C1-C2-C4-C5 -71°; N7-C8-O9-C10 -80°; C8-O9-C10-O11 75°; O9-C10-O11-H30 66°	0.016
3	C1-C2-C4-C5 -165°; N7-C8-O9-C10 -54°; C8-O9-C10-O11 85°; O9-C10-O11-H30 -55°; hydrogen bond O11-H···N7 2.07 Å	0.018
4	C1-C2-C4-C5 53°; N7-C8-O9-C10 -70°; C8-O9-C10-O11 -72°; O9-C10-O11-H30 -64°	0.058
5	C1-C2-C4-C5 -42°; N7-C8-O9-C10 -55°; C8-O9-C10-O11 85°; O9-C10-O11-H30 -55°; hydrogen bond O11-H···N7 2.07 Å	0.071

CC(C)[C@]1(C)CN[C@@H](OCO)[C@@H]1C:

conformer	shape	relative energy (eV)
1	C1-C2-C4-C5 83°; N7-C8-O9-C10 -58°; C8-O9-C10-O11 83°; O9-C10-O11-H30 -53°; hydrogen bond O11-H···N7 2.04 Å	0.000
2	C1-C2-C4-C5 -52°; N7-C8-O9-C10 53°; C8-O9-C10-O11 -79°; O9-C10-O11-H30 60°; hydrogen bond O11-H···N7 2.07 Å	0.035
3	C1-C2-C4-C5 65°; N7-C8-O9-C10 -146°; C8-O9-C10-O11 -72°; O9-C10-O11-H30 -65°	0.042
4	C1-C2-C4-C5 69°; N7-C8-O9-C10 -75°; C8-O9-C10-O11 73°; O9-C10-O11-H30 -65°; hydrogen bond O11-H···N7 2.24 Å	0.045
5	C1-C2-C4-C5 -40°; N7-C8-O9-C10 -67°; C8-O9-C10-O11 -71°; O9-C10-O11-H30 -63°	0.054

CCc1cc2cncnc2c(/C=N/c2cn(C(N)=O)nn2)c1OC:

conformer	shape	relative energy (eV)
1	C1-C2-C3-C4 -99°; C10-C11-C12-N13 -146°; C12-N13-C14-C15 -169°; C15-N16-C17-N18 -180°; N16-C17-N18-H35 180°	0.000
2	C1-C2-C3-C4 -98°; C10-C11-C12-N13 -149°; C12-N13-C14-C15 -174°; C15-N16-C17-N18 179°; N16-C17-N18-H35 180°	0.002
3	C1-C2-C3-C4 -100°; C10-C11-C12-N13 -163°; C12-N13-C14-C15 -172°; C15-N16-C17-N18 -178°; N16-C17-N18-H35 -179°	0.004
4	C1-C2-C3-C4 -1°; C10-C11-C12-N13 -157°; C12-N13-C14-C15 -168°; C15-N16-C17-N18 -179°; N16-C17-N18-H35 0°	0.029

CCc1cc2cncnc2c(/C=N\c2cn(C(N)=O)nn2)c1OC:

conformer	shape	relative energy (eV)
1	C1-C2-C3-C4 -106°; C10-C11-C12-N13 125°; C12-N13-C14-C15 -52°; C15-N16-C17-N18 178°; N16-C17-N18-H35 2°	0.000
2	C1-C2-C3-C4 -104°; C10-C11-C12-N13 129°; C12-N13-C14-C15 144°; C15-N16-C17-N18 179°; N16-C17-N18-H35 -179°	0.031
3	C1-C2-C3-C4 103°; C10-C11-C12-N13 55°; C12-N13-C14-C15 -144°; C15-N16-C17-N18 -179°; N16-C17-N18-H35 -1°	0.031
4	C1-C2-C3-C4 1°; C10-C11-C12-N13 -134°; C12-N13-C14-C15 -147°; C15-N16-C17-N18 -179°; N16-C17-N18-H35 2°	0.090

"To make a fool of you and of me."

His glance went from her head to her feet. "There is no way I would fall for her, Sasha. Every time I look at you, you are more beautiful to me. I told you, I will mate with only one woman, and that woman is you, my wife!" When she bowed her head, he added, "When you are ready."

She blushed. "When do we start spreading these rumors for her to worry with?" Sasha asked distracting him.

"In a day or two. I want to rest some and spends some time with you. Tonight I want to sit by the fire, relax, and just be close to you. Would that be alright?" he asked.

"Yes," she lost breath at the way he was looking at her.

He leaned the distance to kiss Sasha's sweet lips.

She returned the kiss, her arms going around his neck and pulling him to her and down on the blanket.

He was shocked at her eagerness to kiss.

The kiss went on and on and when he lifted his head he smiled, "I am glad you missed me so. So did I." he whispered. "I'm sorry I wasn't here for you when your father died."

"It was hard to lay him to rest, but he had a long and good life, I mean most of it." She refl


"I am glad, did he go in his sleep?"

"Yes, it was a restful, and peaceful death, I think." Sasha said as a tear fell on her cheek.

Chapter Fifteen

"Let's go for a walk," he suggested after he ate.

"A walk?" she asked surprised he wanted to get out since his long ride home.

"Yes, the setting sun is something to see." He said.


He took her hand and a blanket, and they walked outside. The camp was peaceful. Not many were about, a few kids played a game with a stick, others had a turtle race.

Sasha saw them and smiled.

Black Wolf bent toward her, "You like children, don’t you?"

"Yes, of course." She nodded.

"Me too." He said with a sigh.

But he pulled her along the rocky edges of a cliff that overhung the camp. There he spread the blanket out and he lay down. She watched with fascination. "Come and lay down, we will watch the sun set and the stars come out."